[Material]
'''
Relaxed crystal structure (computed, from a machine-learned potential, ±0.03 eV per atom)

Sr6Ca2Co5Cu3O20
Space group P1 (No. 1), 144 atoms in the conventional cell
Cell: a = 10.604 Å, b = 10.689 Å, c = 17.518 Å, α = 107.56 °, β = 107.30 °, γ = 90.37 °
Sr: neighbours 9 to 10 O at 2.34–3.38 Å
Ca: neighbours 8 to 9 O at 2.26–3.12 Å
Co: neighbours 4 to 6 O at 1.79–2.43 Å
Cu: neighbours 3 to 5 O at 1.80–2.17 Å
O: neighbours 0 to 2 Co at 1.79–2.43 Å, 0 to 4 Sr at 2.34–3.38 Å, 0 to 4 Ca at 2.26–3.12 Å, 0 to 2 Cu at 1.80–2.17 Å
Volume 449.3 Å³ per formula unit, formation energy -70.84 eV per formula unit

* * *

Relaxed crystal structures (±3 kJ/mol per atom)

### Sr2Ca2Co3CuO10
Space group P1 (No. 1), 144 atoms in the conventional cell
Cell: a = 10.642 Å, b = 10.834 Å, c = 17.220 Å, α = 108.01 °, β = 107.81 °, γ = 90.72 °
Sr: neighbours 9 O at 2.36–3.23 Å
Ca: neighbours 8 to 9 O at 2.25–3.13 Å
Co: neighbours 4 to 6 O at 1.79–2.39 Å
Cu: neighbours 4 O at 1.86–2.10 Å
O: neighbours 0 to 2 Co at 1.79–2.39 Å, 0 to 4 Ca at 2.25–3.13 Å, 0 to 4 Sr at 2.36–3.23 Å, 0 to 2 Cu at 1.86–2.10 Å
Volume 223.1 Å³ per formula unit, formation energy -3494 kJ/mol

---

### Sr3CaCo3CuO10
Space group P1 (No. 1), 144 atoms in the conventional cell
Cell: a = 10.717 Å, b = 10.859 Å, c = 17.481 Å, α = 71.93 °, β = 72.15 °, γ = 89.98 °
Sr: neighbours 9 O at 2.36–3.12 Å
Ca: neighbours 8 to 9 O at 2.25–3.15 Å
Co: neighbours 4 to 6 O at 1.79–2.55 Å
Cu: neighbours 4 O at 1.86–2.06 Å
O: neighbours 0 to 2 Co at 1.79–2.55 Å, 0 to 4 Sr at 2.36–3.12 Å, 0 to 4 Ca at 2.25–3.15 Å, 0 to 2 Cu at 1.86–2.06 Å
Volume 228.8 Å³ per formula unit, formation energy -3487 kJ/mol

---

### Sr6Ca2Co7CuO24
Space group P1 (No. 1), 40 atoms in the conventional cell
Cell: a = 7.527 Å, b = 7.614 Å, c = 7.697 Å, α = 90.06 °, β = 90.02 °, γ = 90.17 °
Sr ×1 at 0.2469 0.7490 0.7525
Sr ×1 at 0.2401 0.7465 0.2500
Sr ×1 at 0.2496 0.2495 0.2490
Sr ×1 at 0.7459 0.7504 0.7519
Sr ×1 at 0.7457 0.7504 0.2496
Sr ×1 at 0.7563 0.2508 0.7492
Ca ×1 at 0.2661 0.2529 0.7500
Ca ×1 at 0.7531 0.2543 0.2453
Co ×1 at 0.9993 0.0010 0.5007
Co ×1 at 1.0000 0.4957 0.9990
Co ×1 at 0.9994 0.4962 0.5006
Co ×1 at 0.5000 0.0021 0.0009
Co ×1 at 0.5001 0.0017 0.4989
Co ×1 at 0.5006 0.4990 0.0004
Co ×1 at 0.5008 0.4988 0.4998
Cu ×1 at 1.0000 0.0015 0.9982
O ×1 at 0.2624 0.0036 0.0130
O ×1 at 0.2638 0.0077 0.4865
O ×1 at 0.2368 0.4952 0.0169
O ×1 at 0.2376 0.4889 0.4830
O ×1 at 0.7379 0.9990 0.9874
O ×1 at 0.7378 0.9929 0.5145
O ×1 at 0.7625 0.5006 0.9808
O ×1 at 0.7608 0.5078 0.5212
O ×1 at 0.0011 0.7518 0.9748
O ×1 at 0.0072 0.7484 0.5296
O ×1 at 0.9871 0.2475 0.0358
O ×1 at 0.9778 0.2520 0.4608
O ×1 at 0.4970 0.7350 0.0156
O ×1 at 0.4923 0.7341 0.4842
O ×1 at 0.4982 0.2644 0.9823
O ×1 at 0.5032 0.2648 0.5174
O ×1 at 0.0224 0.0348 0.7284
O ×1 at 0.9920 0.9794 0.2712
O ×1 at 0.0269 0.4572 0.7499
O ×1 at 0.9806 0.5275 0.2503
O ×1 at 0.4840 0.9908 0.7503
O ×1 at 0.5215 0.0270 0.2500
O ×1 at 0.4776 0.5122 0.7503
O ×1 at 0.5278 0.4771 0.2498
Volume 441.2 Å³ per formula unit, formation energy -7103 kJ/mol

---

### Sr4Ca4Co7CuO24
Space group P1 (No. 1), 40 atoms in the conventional cell
Cell: a = 7.528 Å, b = 7.563 Å, c = 7.588 Å, α = 90.06 °, β = 90.00 °, γ = 90.02 °
Sr ×1 at 0.2384 0.7503 0.2442
Sr ×1 at 0.7400 0.7462 0.2475
Sr ×1 at 0.7430 0.2453 0.2509
Sr ×1 at 0.2587 0.2520 0.7521
Ca ×1 at 0.2705 0.7558 0.7474
Ca ×1 at 0.7592 0.7527 0.7527
Ca ×1 at 0.2399 0.2505 0.2486
Ca ×1 at 0.7657 0.2500 0.7615
Co ×1 at 0.4999 0.0017 0.9987
'''

[Request]
Copy the lines further up from the one with "0.4776 0.5122" on.

[Reply]
O ×1 at 0.4776 0.5122 0.7503
O ×1 at 0.5278 0.4771 0.2498
Volume 441.2 Å³ per formula unit, formation energy -7103 kJ/mol

---

### Sr4Ca4Co7CuO24
Space group P1 (No. 1), 40 atoms in the conventional cell
Cell: a = 7.528 Å, b = 7.563 Å, c = 7.588 Å, α = 90.06 °, β = 90.00 °, γ = 90.02 °
Sr ×1 at 0.2384 0.7503 0.2442
Sr ×1 at 0.7400 0.7462 0.2475
Sr ×1 at 0.7430 0.2453 0.2509
Sr ×1 at 0.2587 0.2520 0.7521
Ca ×1 at 0.2705 0.7558 0.7474
Ca ×1 at 0.7592 0.7527 0.7527
Ca ×1 at 0.2399 0.2505 0.2486
Ca ×1 at 0.7657 0.2500 0.7615
Co ×1 at 0.4999 0.0017 0.9987